Request:
Write out the line below that has "0.4499; neighbours".

Material:
Relaxed crystal structures (computed, from a machine-learned potential, ±5 kJ/mol per atom)

NaAlH8N4
Space group P2_1/c (No. 14), 56 atoms in the conventional cell
Cell: a = 11.437 Å, b = 5.733 Å, c = 15.965 Å, β = 101.27 °
Na ×4 at 0.4498 0.2000 0.7817; neighbours 5 N at 2.36–2.62 Å
Al ×4 at 0.7133 0.2039 0.6242; neighbours 2 N at 1.97 Å
H ×4 at 0.0394 0.7330 0.5553; neighbours 1 H at 0.74 Å
H ×4 at 0.0697 0.7494 0.5186; neighbours 1 H at 0.74 Å
H ×4 at 0.0284 0.0810 0.8075
H ×4 at 0.3149 0.6895 0.6366; neighbours 1 H at 0.74 Å
H ×4 at 0.5024 0.7010 0.5358
H ×4 at 0.5632 0.7469 0.0473
H ×4 at 0.9876 0.1318 0.7698
H ×4 at 0.6851 0.2038 0.9096; neighbours 1 H at 0.74 Å
N ×4 at 0.1514 0.2089 0.6382; neighbours 1 N at 1.10 Å
N ×4 at 0.5922 0.3097 0.6885; neighbours 1 N at 1.26 Å, 1 Al at 1.97 Å, 2 Na at 2.36–2.49 Å
N ×4 at 0.5934 0.0899 0.6881; neighbours 1 N at 1.26 Å, 1 Al at 1.97 Å, 2 Na at 2.36–2.51 Å
N ×4 at 0.7588 0.7016 0.8219; neighbours 1 N at 1.10 Å, 1 Na at 2.62 Å
Volume 256.6 Å³ per formula unit, formation energy 190 kJ/mol

---

NaAlH8N4
Space group P2_1 (No. 4), 56 atoms in the conventional cell
Cell: a = 9.029 Å, b = 7.698 Å, c = 9.127 Å, β = 111.86 °
Na ×2 at 0.8302 0.2918 0.4499; neighbours 1 H at 2.28 Å, 3 N at 2.33–3.10 Å
Na ×2 at 0.2192 0.7229 0.9847; neighbours 2 H at 2.22–2.31 Å, 2 N at 2.40–2.43 Å
Al ×2 at 0.4263 0.9296 0.3725; neighbours 1 H at 1.66 Å, 2 N at 2.03 Å
Al ×2 at 0.5572 0.0054 0.1270; neighbours 1 H at 1.69 Å, 2 N at 2.01 Å
H ×2 at 0.2695 0.0730 0.1122; neighbours 1 N at 1.02 Å
H ×2 at 0.7309 0.9176 0.4166; neighbours 1 N at 1.03 Å
H ×2 at 0.4298 0.3473 0.1331; neighbours 1 N at 1.05 Å
H ×2 at 0.6123 0.6167 0.3967; neighbours 1 N at 1.05 Å
H ×2 at 0.9199 0.6517 0.7538
H ×2 at 0.0610 0.4349 0.6738
H ×2 at 0.8646 0.0325 0.6809; neighbours 1 N at 1.03 Å
H ×2 at 0.1057 0.0158 0.7813; neighbours 1 N at 1.03 Å
H ×2 at 0.3186 0.6722 0.7887; neighbours 1 Al at 1.69 Å, 2 Na at 2.28–2.31 Å
H ×2 at 0.6703 0.2779 0.7581; neighbours 1 Al at 1.66 Å, 1 Na at 2.22 Å
H ×2 at 0.0445 0.3685 0.7253
H ×2 at 0.9289 0.7341 0.7146
H ×2 at 0.4181 0.1491 0.7949; neighbours 1 N at 1.03 Å
H ×2 at 0.5508 0.8236 0.6745; neighbours 1 N at 1.04 Å
H ×2 at 0.2308 0.1512 0.6590; neighbours 1 N at 1.07 Å
H ×2 at 0.7329 0.8356 0.8234; neighbours 1 N at 1.04 Å
N ×2 at 0.6267 0.8727 0.3319; neighbours 1 H at 1.03 Å, 1 N at 1.44 Å, 2 Al at 2.02 Å
N ×2 at 0.3821 0.1005 0.1906; neighbours 1 H at 1.02 Å, 1 N at 1.45 Å, 2 Al at 2.01–2.04 Å
N ×2 at 0.6171 0.7870 0.7904; neighbours 3 H at 1.04 Å, 1 N at 1.45 Å
N ×2 at 0.3508 0.1884 0.6811; neighbours 3 H at 1.03–1.07 Å, 1 N at 1.44 Å
N ×2 at 0.0895 0.5347 0.4065; neighbours 1 H at 1.03 Å, 1 N at 1.36 Å, 1 Na at 2.33 Å
N ×2 at 0.9478 0.4654 0.0138; neighbours 1 N at 1.17 Å, 1 Na at 2.40 Å
N ×2 at 0.9134 0.9763 0.9499; neighbours 1 N at 1.17 Å, 1 Na at 2.43 Å
N ×2 at 0.0725 0.0234 0.6610; neighbours 1 H at 1.03 Å, 1 N at 1.36 Å, 2 Na at 2.37–3.10 Å
Volume 147.2 Å³ per formula unit, formation energy 125 kJ/mol

---

AlH12N3O15
Space group C2/c (No. 15), 124 atoms in the conventional cell
Cell: a = 11.194 Å, b = 12.073 Å, c = 8.530 Å, β = 94.52 °
Al ×4 at 0.2500 0.7500 0.5000; neighbours 6 O at 1.87–1.88 Å
H ×8 at 0.6920 0.1672 0.7619; neighbours 1 O at 0.98 Å
H ×8 at 0.6323 0.2864 0.7418; neighbours 1 O at 0.98 Å
H ×8 at 0.7885 0.0438 0.4925; neighbours 1 O at 0.99 Å
H ×8 at 0.8909 0.0987 0.6087; neighbours 1 O at 0.99 Å
H ×8 at 0.4622 0.8156 0.5732; neighbours 1 O at 0.99 Å

Reply:
Na ×2 at 0.8302 0.2918 0.4499; neighbours 1 H at 2.28 Å, 3 N at 2.33–3.10 Å